Give each line further down that contains "formation".

/*
Crystal structure (calculated, from a machine-learned potential, ±3 kJ/mol per atom)

### NaMn7O12
Space group Im-3 (No. 204), 40 atoms in the conventional cell
Cell: a = 7.264 Å
Na ×2 at 0.5000 0.5000 0.5000; neighbours 12 O at 2.63 Å
Mn ×8 at 0.2500 0.7500 0.7500; neighbours 6 O at 1.93 Å
Mn ×6 at 0.0000 0.5000 0.5000; neighbours 8 O at 1.91–2.67 Å
O ×24 at 0.8116 0.5000 0.3161; neighbours 4 Mn at 1.91–2.67 Å, 1 Na at 2.63 Å
Volume 191.6 Å³ per formula unit, formation energy -3838 kJ/mol

* * *

Crystal structures (±1.5 kcal/mol per atom)

VOF2
Space group Imm2 (No. 44), 8 atoms in the conventional cell
Cell: a = 2.997 Å, b = 8.414 Å, c = 3.809 Å
V ×2 at 0.0000 0.0000 0.9415; neighbours 2 O at 1.60–2.21 Å, 4 F at 1.95 Å
O ×2 at 0.0000 0.0000 0.5211; neighbours 2 V at 1.60–2.21 Å
F ×4 at 0.0000 0.6450 0.5154; neighbours 2 V at 1.95 Å
Volume 48.0 Å³ per formula unit, formation energy −258 kcal/mol

---

Er3Ru2
Space group P1 (No. 1), 20 atoms in the conventional cell
Cell: a = 7.530 Å, b = 8.157 Å, c = 9.003 Å, α = 116.84 °, β = 114.66 °, γ = 90.09 °
Er ×1 at 0.5924 0.7755 0.4812; neighbours 7 Ru at 2.99–4.01 Å, 10 Er at 3.28–4.06 Å
Er ×1 at 0.9658 0.2194 0.2253; neighbours 8 Ru at 2.94–3.97 Å, 10 Er at 3.25–4.07 Å
Er ×1 at 0.2504 0.5053 0.7990; neighbours 6 Ru at 3.06–3.18 Å, 10 Er at 3.36–4.07 Å
Er ×1 at 0.4501 0.2065 0.2013; neighbours 6 Ru at 3.07–3.18 Å, 10 Er at 3.37–4.06 Å
Er ×1 at 0.1098 0.7945 0.5187; neighbours 7 Ru at 2.99–3.97 Å, 10 Er at 3.28–4.07 Å
Er ×1 at 0.7380 0.4938 0.7736; neighbours 8 Ru at 2.94–3.93 Å, 10 Er at 3.25–4.06 Å
Er ×1 at 0.0157 0.8658 0.8650; neighbours 7 Ru at 2.70–4.18 Å, 12 Er at 3.25–4.54 Å
Er ×1 at 0.3514 0.1333 0.5018; neighbours 7 Ru at 2.69–4.11 Å, 12 Er at 3.26–4.54 Å
Er ×1 at 0.5523 0.8672 0.8663; neighbours 6 Ru at 2.71–4.17 Å, 12 Er at 3.26–4.51 Å
Er ×1 at 0.6867 0.4989 0.1337; neighbours 5 Ru at 2.71–3.13 Å, 12 Er at 3.25–4.51 Å
Er ×1 at 0.1509 0.5030 0.1351; neighbours 7 Ru at 2.70–4.15 Å, 12 Er at 3.25–4.54 Å
Er ×1 at 0.8501 0.1327 0.4984; neighbours 7 Ru at 2.68–4.07 Å, 12 Er at 3.26–4.54 Å
Ru ×1 at 0.2676 0.8354 0.1652; neighbours 2 Ru at 2.50 Å, 11 Er at 2.69–4.17 Å
Ru ×1 at 0.5992 0.8313 0.1641; neighbours 2 Ru at 2.50 Å, 12 Er at 2.69–4.18 Å
Ru ×1 at 0.3506 0.5005 0.5001; neighbours 9 Er at 2.94–3.07 Å
Ru ×1 at 0.9351 0.8338 0.1684; neighbours 2 Ru at 2.51 Å, 9 Er at 2.94–3.21 Å
Ru ×1 at 0.4272 0.1685 0.8361; neighbours 2 Ru at 2.50–2.52 Å, 12 Er at 2.69–4.13 Å
Ru ×1 at 0.7596 0.1653 0.8313; neighbours 2 Ru at 2.51 Å, 9 Er at 2.94–3.24 Å
Ru ×1 at 0.8523 0.4994 0.4999; neighbours 9 Er at 2.95–3.08 Å
Ru ×1 at 0.0949 0.1695 0.8355; neighbours 2 Ru at 2.50 Å, 10 Er at 2.68–4.11 Å
Volume 109.0 Å³ per formula unit, formation energy −27 kcal/mol

---

La6Fe9Al5
Space group I4/mcm (No. 140), 80 atoms in the conventional cell
Cell: a = 8.236 Å, c = 23.993 Å
La ×16 at 0.6693 0.1693 0.1899; neighbours 1 Fe at 3.24 Å, 5 Al at 3.35–3.40 Å, 10 La at 3.44–4.33 Å
La ×8 at 0.5000 0.5000 0.1063; neighbours 8 Fe at 3.14–3.28 Å, 5 Al at 3.31–3.45 Å, 5 La at 3.66–5.10 Å
Al ×16 at 0.1182 0.6182 0.0926; neighbours 6 Fe at 2.56–2.66 Å, 1 Al at 2.75 Å, 5 La at 3.31–3.40 Å
Al ×4 at 0.5000 0.5000 0.2500; neighbours 10 La at 3.38–3.45 Å
Fe ×16 at 0.5689 0.7107 0.0000; neighbours 8 Fe at 2.45–2.58 Å, 2 Al at 2.66 Å, 2 La at 3.14 Å
Fe ×16 at 0.6761 0.1761 0.0549; neighbours 6 Fe at 2.44–2.64 Å, 3 Al at 2.56–2.63 Å, 3 La at 3.24–3.28 Å
Fe ×4 at 0.5000 0.0000 0.0000; neighbours 8 Fe at 2.44 Å, 4 Al at 2.61 Å
*/

Volume 191.6 Å³ per formula unit, formation energy -3838 kJ/mol
Volume 48.0 Å³ per formula unit, formation energy −258 kcal/mol
Volume 109.0 Å³ per formula unit, formation energy −27 kcal/mol